The Students’ Union
The students’ Union will be called Students’ Union of Govt. College, Koraput. All the students of P.G. and Degree classes shall be its members.
Functions of the Union:
The students union shall remain the sole tribune of students’ opinion inside the college. Its function are detailed as follows:
a) To organize discussions on general, cultural, academic, national and international problems.
b) To organize debates.
c) To invite eminent persons to address the Union
d) To take up such other activities as proposed by the Union and approved by the Principal.
All the members can take part in the election to the various posts of the Union and other Associations on the guidelines given below.
The rules and regulations concerning the students’ union and other association’s election, functions and duties shall be nomenclature as the students’ union constitution.
What follows is a data listing that someone left in the article.
'''
# Acidities of C=CCC(C)CS(C)(=O)=O (computed, isolated molecules, 298.15 K, ±0.5 kcal/mol)

| ion formed | atom | deprotonation enthalpy (kcal/mol) |
| --- | --- | --- |
| C=CCC(C)CS([CH2-])(=O)=O | C | 366.0 |
| C=CCC(C)[CH-]S(C)(=O)=O | C | 367.1 |
'''
Back to the article.
The rules and regulations embodied/contained in the President of all associations shall have the final discretionary power to alter or enforce any of the rules of the constitution for the betterment of the college. The sole aim and purpose of these rules is to teach and train the young minds about the democratic system and procedures and build them as potential law abiding and conscious citizens of the country.
No reservation for any post in election shall be made on the grounds of caste, tribe, sex or class.
Provision for no confidence motion against any office bearer can be brought before the Pricipal for misuse of power or misbehavior. This motion may be accepted if one third of strengths of the college (+3 and P.G.) will support this.
Members of the staff:
The meeting of the Union shall be open to all members of the staff who, if they so desire, can take part in the proceedings of the meeting only when directed by the Principal and specified by the advisor.
There shall be an Executive Committee of the college union consisting of the following:
a) The President
b) The Vice-President
What follows is a data listing that someone left in the article.
+++
Conformers (calculated, isolated molecules, atoms numbered as in the SMILES, hydrogens last, ±0.1 kcal/mol):

C=CCCc1cc(NN)cc(O)n1:

{"conformer": "1", "shape": "C1-C2-C3-C4 -114°; C2-C3-C4-C5 65°; C3-C4-C5-C6 -114°; C6-C7-N8-N9 162°; C7-N8-N9-H23 -37°", "energy_above_the_lowest_kcal_per_mol": 0.00}
{"conformer": "2", "shape": "C1-C2-C3-C4 -120°; C2-C3-C4-C5 -175°; C3-C4-C5-C6 -114°; C6-C7-N8-N9 -162°; C7-N8-N9-H23 -81°", "energy_above_the_lowest_kcal_per_mol": 0.09}
{"conformer": "3", "shape": "C1-C2-C3-C4 -1°; C2-C3-C4-C5 -178°; C3-C4-C5-C6 -111°; C6-C7-N8-N9 163°; C7-N8-N9-H23 -37°", "energy_above_the_lowest_kcal_per_mol": 0.34}
{"conformer": "4", "shape": "C1-C2-C3-C4 -118°; C2-C3-C4-C5 -62°; C3-C4-C5-C6 113°; C6-C7-N8-N9 21°; C7-N8-N9-H23 -81°", "energy_above_the_lowest_kcal_per_mol": 0.56}
{"conformer": "5", "shape": "C1-C2-C3-C4 -118°; C2-C3-C4-C5 -176°; C3-C4-C5-C6 -108°; C6-C7-N8-N9 -20°; C7-N8-N9-H23 -37°", "energy_above_the_lowest_kcal_per_mol": 0.68}

C[C@H](CS(=O)(=O)Nc1cccc(S(C)(=O)=O)c1)c1c[nH]nn1:

{"conformer": "1", "shape": "C1-C2-C3-S4 -172°; C2-C3-S4-O5 70°; C3-S4-N7-C8 -59°; S4-N7-C8-C9 -45°; C11-C12-S13-C14 89°; hydrogen bond N7-H···N22 2.10 Å", "energy_above_the_lowest_kcal_per_mol": 0.00}
{"conformer": "2", "shape": "C1-C2-C3-S4 -172°; C2-C3-S4-O5 71°; C3-S4-N7-C8 -57°; S4-N7-C8-C9 -42°; C11-C12-S13-C14 98°; hydrogen bond N7-H···N22 2.11 Å", "energy_above_the_lowest_kcal_per_mol": 0.01}
{"conformer": "3", "shape": "C1-C2-C3-S4 -93°; C2-C3-S4-O5 165°; C3-S4-N7-C8 65°; S4-N7-C8-C9 -165°; C11-C12-S13-C14 -104°; hydrogen bond N7-H···N22 2.08 Å", "energy_above_the_lowest_kcal_per_mol": 1.07}
{"conformer": "4", "shape": "C1-C2-C3-S4 84°; C2-C3-S4-O5 -178°; C3-S4-N7-C8 84°; S4-N7-C8-C9 -96°; C11-C12-S13-C14 93°", "energy_above_the_lowest_kcal_per_mol": 2.19}
{"conformer": "5", "shape": "C1-C2-C3-S4 92°; C2-C3-S4-O5 -179°; C3-S4-N7-C8 -96°; S4-N7-C8-C9 -61°; C11-C12-S13-C14 -97°", "energy_above_the_lowest_kcal_per_mol": 2.56}

CC[C@]1(F)CC[C@@H](C(F)F)[C@@H](F)N1:

{"conformer": "1", "shape": "C1-C2-C3-F4 57°; C6-C7-C8-F9 -179°; C2 on C3 equatorial; F4 on C3 axial; C8 on C7 equatorial; F12 on C11 axial", "energy_above_the_lowest_kcal_per_mol": 0.00}
{"conformer": "2", "shape": "C1-C2-C3-F4 178°; C6-C7-C8-F9 -179°; C2 on C3 equatorial; F4 on C3 axial; C8 on C7 equatorial; F12 on C11 axial", "energy_above_the_lowest_kcal_per_mol": 0.17}
{"conformer": "3", "shape": "C1-C2-C3-F4 -61°; C6-C7-C8-F9 -74°; C2 on C3 equatorial; F4 on C3 axial; C8 on C7 equatorial; F12 on C11 axial", "energy_above_the_lowest_kcal_per_mol": 2.90}
{"conformer": "4", "shape": "C1-C2-C3-F4 179°; C6-C7-C8-F9 -75°; C2 on C3 equatorial; F4 on C3 axial; C8 on C7 equatorial; F12 on C11 axial", "energy_above_the_lowest_kcal_per_mol": 3.05}
{"conformer": "5", "shape": "C1-C2-C3-F4 -67°; C6-C7-C8-F9 -178°", "energy_above_the_lowest_kcal_per_mol": 5.14}

O=[N+]([O-])c1ccc(-c2ccc(C(F)F)cc2)cc1:

{"conformer": "1", "shape": "O1-N2-C4-C5 0°; C6-C7-C8-C9 141°; C10-C11-C12-F13 -37°", "energy_above_the_lowest_kcal_per_mol": 0.00}
{"conformer": "2", "shape": "O1-N2-C4-C5 180°; C6-C7-C8-C9 -141°; C10-C11-C12-F13 63°", "energy_above_the_lowest_kcal_per_mol": 0.16}

O=Cc1csc(O)n1:

{"conformer": "1", "shape": "O1-C2-C3-C4 0°; S5-C6-O7-H11 180°", "energy_above_the_lowest_kcal_per_mol": 0.00}
{"conformer": "2", "shape": "O1-C2-C3-C4 -179°; S5-C6-O7-H11 180°", "energy_above_the_lowest_kcal_per_mol": 1.66}
+++
c) The Secretary
d) The Assistant Secretary
e) One Representative from each of the classes. For this purpose Arts, Science and Commerce classes are to be treated separately.
f) A Women Representative is to be elected by the women students of the College.
Functions of the Executive Committee:
a) The functions of the Executive Committee shallbe:
i) To draw up the program of the union activities for the session.
ii) To adopt the union budget for the session, under no circumstances money should be transferred to the office bearers. The advisor and V.P.s are liable to meet the expenditure and they are answerable for misappropriation.
iii) To undertake such other activities consistent with the objectives of the union in accordance with the constitution.
b) i) An ordinary meeting of the Executive committee will be convened by the Secretary in consultation with th e Principal and the Advisor. Notice of such a meeting with date, time, place and agenda, shall be given to members at least before 48 hours.
ii) An extraordinary meeting of the Executive Committee can be convened at any time by the Principal.
iii) An extraordinary meeting of the Executive committee can also be convened by the President in the absence of the Secretary with the consent of the Principal.
iv) A meeting of the Executive Committee shall be presided over by the President or in his absence by the Vice-President or in the absence of both by any one of the members of the Committee elected at the meeting.
v) No meeting of the Executive Committee can be conducted without the Advisor.
vi) Fifty percent of the members of the Executive Committee shall constitute the quorum
vii) The minutes of the meeting shall be maintained by the Secretary and a copy thereof shall be communicated to the Principal through the Advisor within two days.
The Advisor:
a) There shall be one Advisor and a number of Associate Advisors appointed by the Principal from among the members of the teaching staff.
What follows is numbers from a calculation that someone left in the text.
~~~
Bonds broken and formed, calculated (isolated molecules, 298.15 K, bond dissociation enthalpies in kJ/mol, ±2 kJ/mol):

CC=Cc1cccc(C(=O)O)c1 + [H][H] → O + CC=Cc1cccc(C=O)c1: ΔH 16.8 kJ/mol
  broken: O-C in CC=Cc1cccc(C(=O)O)c1 458.3, H-H in [H][H] 435.4
  formed: O-H in O 496.4, C-H in CC=Cc1cccc(C=O)c1 380.5

CC=Cc1cccc(CC)c1 + CCl → CC=Cc1cccc(C)c1 + CCCl: ΔH -8.6 kJ/mol
  broken: C-C in CC=Cc1cccc(CC)c1 426.7, C-Cl in CCl 349.7
  formed: C-C in CC=Cc1cccc(C)c1 430.8, C-Cl in CCCl 354.2

CC=Cc1cccc(OC(C)=O)c1 + Br → CC(=O)Oc1cccc(C=CCBr)c1 + [H][H]: ΔH 58.3 kJ/mol
  broken: C-H in CC=Cc1cccc(OC(C)=O)c1 347.3, Br-H in Br 364.7
  formed: C-Br in CC(=O)Oc1cccc(C=CCBr)c1 218.3, H-H in [H][H] 435.4


Relaxed molecules, calculated positions (Å). Atoms in the order of the SMILES, hydrogens last

atom	x (Å)	y (Å)	z (Å)
C1	1.876	-2.158	-0.230
O2	1.717	-0.765	-0.045
C3	0.699	-0.252	-0.807
C4	-0.144	0.659	-0.299
O5	-1.099	1.303	-1.035
C6	-1.199	0.937	-2.395
C7	-0.120	1.130	1.102
C8	-0.106	0.140	2.227
C9	-1.352	0.927	1.944
H10	2.732	-2.462	0.365
H11	2.065	-2.394	-1.281
H12	0.987	-2.700	0.101
H13	0.668	-0.590	-1.834
H14	-1.997	1.538	-2.816
H15	-0.265	1.140	-2.926
H16	-1.446	-0.122	-2.497
H17	0.418	2.056	1.263
H18	0.473	0.389	3.103
H19	-0.100	-0.905	1.958
H20	-2.178	0.411	1.479
H21	-1.630	1.716	2.625

Bonds of each atom but hydrogen, with their lengths:
C1: O2 1.414, H10 1.086, H11 1.094, H12 1.093
O2: C1 1.414, C3 1.371
C3: O2 1.371, C4 1.341, H13 1.082
C4: C3 1.341, O5 1.367, C7 1.478
O5: C4 1.367, C6 1.412
C6: O5 1.412, H14 1.084, H15 1.093, H16 1.092
C7: C4 1.478, C8 1.499, C9 1.506, H17 1.083
C8: C7 1.499, C9 1.501, H18 1.079, H19 1.079
C9: C7 1.506, C8 1.501, H20 1.079, H21 1.079

Double bond: C3=C4

SMILES: CO/C=C(/OC)C1CC1


atom	x (Å)	y (Å)	z (Å)
O1	0.546	0.509	2.710
C2	-0.631	0.798	2.672
O3	-1.262	1.337	3.731
C4	-1.542	0.615	1.532
C5	-1.125	0.327	0.293
C6	0.313	0.164	-0.156
O7	0.887	-1.010	0.392
C8	0.381	0.083	-1.657
C9	0.191	-1.241	-2.341
C10	1.545	-0.577	-2.328
H11	-0.601	1.413	4.432
H12	-2.594	0.733	1.747
H13	-1.882	0.196	-0.472
H14	0.881	1.037	0.181
H15	1.017	-0.813	1.326
H16	-0.037	0.949	-2.154
H17	0.072	-2.103	-1.706
H18	-0.358	-1.258	-3.269
H19	1.907	-0.145	-3.247
H20	2.292	-1.016	-1.686

Bonds of each atom but hydrogen, with their lengths:
O1: C2 1.213
C2: O1 1.213, O3 1.345, C4 1.471
O3: C2 1.345, H11 0.966
C4: C2 1.471, C5 1.339, H12 1.080
C5: C4 1.339, C6 1.515, H13 1.084
C6: C5 1.515, O7 1.417, C8 1.505, H14 1.095
O7: C6 1.417, H15 0.963
C8: C6 1.505, C9 1.502, C10 1.497, H16 1.082
C9: C8 1.502, C10 1.508, H17 1.077, H18 1.078
C10: C8 1.497, C9 1.508, H19 1.078, H20 1.078

Double bonds: O1=C2, C4=C5

SMILES: O=C(O)/C=C\[C@@H](O)C1CC1
~~~
b) The advisor and associate advisors shall be present at the meetings of the executive committee and at general body meeting of the union. They will be assisted by helpful suggestions whenever necessary, in the proper conduct of the meetings. The President may refer to the advisor any rule for interpretation and the decision of the advisor when so referred to shall be final.
c) The advisor and the associate advisors may at any time during a meeting, at the request of the President, explain the scope and effect of a motion or an amendment.
d) The advisor may, if he is unable to be present at a meeting request the senior most associate advisor to take his place. He shall discharge all the functions of the advisor.
The President:
Any member of the union is eligible to contest for the President ship of the Union. The President shall preside over all ordinary/extraordinary meetings of the union. He/She shall be responsible for maintaining order and interpreting the rules. His/Her ruling shall be considered final except where he/she requests the advisor to give a ruling in which case the ruling of the advisor shall be considered final.
The term of office of the President of the college union shall be from the day he/she takes oath of the office till the test examination or university form fill up or celebration f inaugural function whichever is latest. In case of a candidate from the 1st year P.G. his/her term extends till the last day of the current academic year i.e. 31st May.
The Vice-President:
The vice-President must be a student of 1st year / 2nd year of Degree or 1st year of P.G. classes. The term of office of the Vice-President of the college union shall be from the date of his/her oath taking till the test examination or university form fill up. In case the candidate is from 1st year of P.G. his/her term extends till the last date of current academic session i.e. 31st May. In the absence of the President, the Vice-President shall assume all his rights and discharge all his/her duties.
The Secretary:
The term of office of the Secretary of the college union shall be similar to that of the President of the college union.
a) He shall convene and notify and arrange all ordinary meetings of the union in consultation with the advisor or associate advisor (in the absence of the advisor).
b) Record all the minutes of the meetings whether annual, ordinary or extraordinary.
c) Shall select and suggest topics for debate and essay competitions to be conducted by the union in consultation with the advisor.
d) The Assistant Secretary:
e) The assistant secretary must be a student of 1st / 2nd year of Degree of 1st year of Post Graduate classes. The term of office of the Asst. Secretary of students’ union shall be from the date of his/her taking oath till test examination or university form fill up. In case the candidate is from 1st year P.G. his/her term extends till the last day of the current academic session i.e. 31
The Women’s Representative:
The women’s representative to the students union may be a student of any class. Her term of office hall be from the date she takes oath till the test examination/university form fill up/celebration of Inaugural Function whichever is the latest. In case she is a student of either degree or P.G., her term of office shall extend till the last day of the current Academic Session i.e. 31st May (in case of a 1st year P.G. student).